LION AND CUBS: Dina is pushing her “normal” family hard to propel Ali to insta-fame. |
Dina Lohan and her 14-year-old daughter, Ali, made the rounds on the talk-show circuit last week to promote their new reality series, Living Lohan (E! Sundays at 10:30 pm), which debuted Memorial Day. On The View, both mother and teenager were visibly nervous. “Don’t worry, it’s just us girls!” the View vultures repeated, smiling, before picking apart everything from Dina’s decision to put her private life on camera to Ali’s fixation with mirroring sister Lindsay’s career choices. When the interview was over, Dina and Ali exchanged a glance of complete and utter relief. Somehow, they’d survived; there wasn’t even a follow-up to Ali’s denial that she’d ever had a nose job. It might have been different had Barbara Walters filled her place on the couch — but, fortunately for the Lohans, she was away on her book tour.
Working double duty as mother and manager to Ali and Lindsay, Dina claims Living Lohan is her chance to set the record straight about her clan. She and Ali want people to see that they’re a normal family, just like any other occupying a plush home in Merrick, Long Island. But do normal moms have an assistant to help them comb through the tabloids and gossip pages every day for mentions of coke snorting and cootchie flashing? Or say things to confessionals like “A lion’s got to protect her cubs” in reference to situations that have nothing to do with typical middle-school bullying? The most normal individuals in the Lohan home are the ones who shun the Hollywood hierarchy: little bro Cody, who would rather play soccer than groom himself for stardom, and grandma Nana, a former radio actress who now functions as the family’s thoughtful matriarch.

So, no surprise, the archetype roles that Dina and Ali play in Living Lohan make it clear that their goal in agreeing to film a show for E! is not about putting their average lifestyle on view — it’s about exposure, exposure, exposure. There are endless references to Lindsay and her exploits, even though she doesn’t appear on camera. Dina is constantly trying to keep her elder daughter’s image clean, even as she prepares to thrust her younger one under some very unforgiving fluorescent lights. Ali, in her tight jeans and Uggs, applies make-up whenever she leaves the house, and she’s delighted when a young girl close to her age asks for her autograph. “I’ve been following Lindsay’s footsteps since I was very young,” she tells us, and her eyes light up with a sad little fire. “Lindsay’s my role model, I look up to her. I try to look like her, dress like her, and everything.” Moments like these might keep people from judging Ali too harshly. There are many girls who believe they want these things, though they’re not likely to get very far without a mother like Dina to ensure they achieve their goal of insta-fame — whatever sacrifices that takes.
(a data listing from elsewhere)
+++
Reaction enthalpies from bond strengths, calculated (isolated molecules, 298.15 K, bond dissociation enthalpies in kJ/mol, from a machine-learned potential, ±2 kJ/mol)

C=CCC1CNC1=O + chloromethane (CCl) -> CC1CNC1=O + C=CCCl
Broken: C-C in C=CCC1CNC1=O 320.5, C-Cl in chloromethane (CCl) 349.7
Formed: C-C in CC1CNC1=O 381.2, C-Cl in C=CCCl 290.4
ΔH = 670.2 - 671.6 = -1.4 kJ/mol

C=CC(CC(C=C)c1ccc(N)cc1)C(=O)O + chloromethane (CCl) -> acetic acid (CC(=O)O) + C=CC(Cl)CC(C=C)c1ccc(N)cc1
Broken: C-C in C=CC(CC(C=C)c1ccc(N)cc1)C(=O)O 326.1, C-Cl in chloromethane (CCl) 349.7
Formed: C-C in acetic acid (CC(=O)O) 392.3, C-Cl in C=CC(Cl)CC(C=C)c1ccc(N)cc1 301.7
ΔH = 675.8 - 694.0 = -18.2 kJ/mol
+++
After music producer Justin Greene, a 25-year-old Justin Timberlake wanna-be, attempts to woo Ali with some synthy hip-hop tracks he wrote for her — while simultaneously feeding quotes to the tabs about a purported relationship with Lindsay — the showdown ends in, of all places, Ali’s bedroom. She demands that he stop the lies, and he tries to cut her off. But Ali isn’t hearing it. Arms akimbo, her voice rising, her cheeks flushed, she continues to scold him. This is the first time she looks as if she were in her element. At long last, she begins to resemble her one cherished muse.